Which lines further on have "energy" in them? List them unchanged.

~~~
Crystal structures (calculated, from a machine-learned potential, ±0.03 eV/atom)

Na3Co4O8
Space group C2/m (No. 12), 30 atoms in the conventional cell
Cell: a = 11.044 Å, b = 5.677 Å, c = 4.905 Å, β = 107.27 °
Na ×4; neighbours 6 O at 2.29–2.37 Å
Na ×2; neighbours 6 O at 2.31–2.33 Å
Co ×4; neighbours 6 O at 1.89–1.92 Å
Co ×4; neighbours 6 O at 1.90–1.92 Å
O ×4; neighbours 3 Co at 1.89 Å, 2 Na at 2.29 Å
O ×8; neighbours 3 Co at 1.90 Å, 2 Na at 2.33 Å
O ×4; neighbours 3 Co at 1.92 Å, 3 Na at 2.31–2.37 Å
Volume 146.8 Å³ per formula unit, formation energy -1.514 eV/atom

NaCo2O3
Space group Cc (No. 9), 24 atoms in the conventional cell
Cell: a = 10.205 Å, b = 5.820 Å, c = 5.099 Å, β = 90.65 °
Na ×4; neighbours 5 O at 2.28–2.73 Å
Co ×4; neighbours 4 O at 1.93–1.97 Å
Co ×4; neighbours 4 O at 1.80–1.92 Å
O ×4; neighbours 2 Co at 1.80–1.93 Å, 3 Na at 2.29–2.73 Å
O ×4; neighbours 3 Co at 1.85–1.97 Å, 1 Na at 2.28 Å
O ×4; neighbours 3 Co at 1.89–1.95 Å, 1 Na at 2.33 Å
Volume 75.7 Å³ per formula unit, formation energy -1.354 eV/atom

---

Crystal structures (±3 kJ/mol per atom)

Na3Co4O8
Space group Pmmn (No. 59), 30 atoms in the conventional cell, origin choice 2
Cell: a = 2.843 Å, b = 10.763 Å, c = 9.694 Å
Na ×2 at 0.7500 0.2500 0.6456
Na ×2 at 0.7500 0.2500 0.3042
Na ×2 at 0.7500 0.7500 0.9944
Co ×4 at 0.7500 0.4971 0.1259
Co ×4 at 0.7500 0.5051 0.6238
O ×4 at 0.7500 0.5854 0.2931
O ×4 at 0.7500 0.5982 0.7932
O ×4 at 0.7500 0.4070 0.4624
O ×4 at 0.7500 0.4110 0.9550
Volume 148.3 Å³ per formula unit, formation energy -2201 kJ/mol

NaCo3O6
Space group P1 (No. 1), 10 atoms in the conventional cell
Cell: a = 4.914 Å, b = 4.915 Å, c = 5.355 Å, α = 117.11 °, β = 90.13 °, γ = 119.96 °
Na ×1 at 0.1866 0.3548 0.5601
Co ×1 at 0.9772 0.9357 0.9322
Co ×1 at 0.4553 0.8899 0.3645
Co ×1 at 0.6570 0.2958 0.9717
O ×1 at 0.7390 0.0988 0.1738
O ×1 at 0.6415 0.4447 0.7187
O ×1 at 0.0559 0.7752 0.1741
O ×1 at 0.8207 0.0587 0.7178
O ×1 at 0.3793 0.4155 0.1734
O ×1 at 0.2559 0.8786 0.7187
Volume 95.2 Å³ per formula unit, formation energy -1073 kJ/mol

Na8CoO6
Space group P6_3cm (No. 185), 30 atoms in the conventional cell
Cell: a = 6.268 Å, c = 12.544 Å
Na ×6 at 0.7046 0.7046 0.2695
Na ×6 at 0.6094 0.6094 0.6242
Na ×4 at 0.6667 0.3333 0.9112
Co ×2 at 0.0000 0.0000 0.4973
O ×6 at 0.7265 0.7265 0.4523
O ×4 at 0.6667 0.3333 0.7216
O ×2 at 0.0000 0.0000 0.6447
Volume 213.4 Å³ per formula unit, formation energy -2100 kJ/mol
Same arrangement of atoms: Na8NbO6, Rb8SnO6, Na8NiO6, Li8SiO6

Na6CoO4
Space group P6_3mc (No. 186), 22 atoms in the conventional cell
Cell: a = 7.533 Å, c = 5.813 Å
Na ×6 at 0.2846 0.1423 0.4636
Na ×6 at 0.5371 0.4629 0.1327
Co ×2 at 0.6667 0.3333 0.7415
O ×2 at 0.6667 0.3333 0.4029
O ×6 at 0.3774 0.1887 0.8543
Volume 142.9 Å³ per formula unit, formation energy -1516 kJ/mol
Same arrangement of atoms: Rb6HgSe4, K6HgSe4, Na6CoS4, K6HgS4
~~~

Volume 146.8 Å³ per formula unit, formation energy -1.514 eV/atom
Volume 75.7 Å³ per formula unit, formation energy -1.354 eV/atom
Volume 148.3 Å³ per formula unit, formation energy -2201 kJ/mol
Volume 95.2 Å³ per formula unit, formation energy -1073 kJ/mol
Volume 213.4 Å³ per formula unit, formation energy -2100 kJ/mol
Volume 142.9 Å³ per formula unit, formation energy -1516 kJ/mol